**Material**
+++
## Computed conformers (isolated molecules, atoms numbered as in the SMILES, hydrogens last, machine-learned potential, ±0.4 kJ/mol)

### C#CCC(=O)/N=C/B(O)O

conformer,shape,relative energy (kJ/mol)
1,C2-C3-C4-O5 130°; C3-C4-N6-C7 120°; N6-C7-B8-O9 -179°; C7-B8-O9-H15 179°; C7-B8-O10-H16 0°,0.00
2,C2-C3-C4-O5 -125°; C3-C4-N6-C7 -108°; N6-C7-B8-O9 -178°; C7-B8-O9-H15 -180°; C7-B8-O10-H16 0°,0.05
3,C2-C3-C4-O5 -136°; C3-C4-N6-C7 -124°; N6-C7-B8-O9 -2°; C7-B8-O9-H15 0°; C7-B8-O10-H16 -180°,0.08
4,C2-C3-C4-O5 115°; C3-C4-N6-C7 -132°; N6-C7-B8-O9 0°; C7-B8-O9-H15 0°; C7-B8-O10-H16 -179°,4.96

### C#CCC(=O)/N=C\B(O)O

conformer,shape,relative energy (kJ/mol)
1,C2-C3-C4-O5 14°; C3-C4-N6-C7 127°; N6-C7-B8-O9 30°; C7-B8-O9-H15 -1°; C7-B8-O10-H16 -179°; hydrogen bond O9-H···O5 1.88 Å,0.00
2,C2-C3-C4-O5 -1°; C3-C4-N6-C7 112°; N6-C7-B8-O9 -43°; C7-B8-O9-H15 177°; C7-B8-O10-H16 -5°,14.90
3,C2-C3-C4-O5 155°; C3-C4-N6-C7 103°; N6-C7-B8-O9 -14°; C7-B8-O9-H15 179°; C7-B8-O10-H16 -180°,20.51
4,C2-C3-C4-O5 -106°; C3-C4-N6-C7 109°; N6-C7-B8-O9 151°; C7-B8-O9-H15 -179°; C7-B8-O10-H16 176°,26.17

### OCC[C@@H]1CCCC[C@@]2(CC3CCCCCC3)C[C@@H]12

conformer,shape,relative energy (kJ/mol)
1,H20-O1-C2-C3 -74°; O1-C2-C3-C4 58°; C2-C3-C4-C5 176°; C8-C9-C10-C11 55°; C9-C10-C11-C12 55°,0.00
2,H20-O1-C2-C3 -179°; O1-C2-C3-C4 61°; C2-C3-C4-C5 -174°; C8-C9-C10-C11 58°; C9-C10-C11-C12 55°,8.93
3,H20-O1-C2-C3 62°; O1-C2-C3-C4 -76°; C2-C3-C4-C5 -175°; C8-C9-C10-C11 55°; C9-C10-C11-C12 -84°,12.11
4,H20-O1-C2-C3 69°; O1-C2-C3-C4 -62°; C2-C3-C4-C5 -58°; C8-C9-C10-C11 56°; C9-C10-C11-C12 -175°,12.34
5,H20-O1-C2-C3 57°; O1-C2-C3-C4 -180°; C2-C3-C4-C5 -61°; C8-C9-C10-C11 55°; C9-C10-C11-C12 -174°,12.61


# Calculated conformers (isolated molecules, atoms numbered as in the SMILES, hydrogens last, machine-learned potential, ±0.4 kJ/mol)

## O=S(=O)(NCC(F)(F)F)c1cccc(C2CC2)c1

conformer,shape,relative energy (kJ/mol)
1,O1-S2-N4-C5 -32°; S2-N4-C5-C6 -106°; N4-C5-C6-F7 -55°; O1-S2-C10-C11 -164°; C13-C14-C15-C16 -123°,0.00
2,O1-S2-N4-C5 35°; S2-N4-C5-C6 106°; N4-C5-C6-F7 -65°; O1-S2-C10-C11 166°; C13-C14-C15-C16 -59°,0.63
3,O1-S2-N4-C5 -34°; S2-N4-C5-C6 -140°; N4-C5-C6-F7 -58°; O1-S2-C10-C11 -10°; C13-C14-C15-C16 67°,1.82
4,O1-S2-N4-C5 164°; S2-N4-C5-C6 157°; N4-C5-C6-F7 58°; O1-S2-C10-C11 -140°; C13-C14-C15-C16 61°,2.94
5,O1-S2-N4-C5 31°; S2-N4-C5-C6 158°; N4-C5-C6-F7 176°; O1-S2-C10-C11 173°; C13-C14-C15-C16 55°,3.57

## O=S(=O)(NCC(F)(F)F)c1cccc(Cl)c1

conformer,shape,relative energy (kJ/mol)
1,O1-S2-N4-C5 -165°; S2-N4-C5-C6 -106°; N4-C5-C6-F7 64°; O1-S2-C10-C11 -33°,0.00
2,O1-S2-N4-C5 -163°; S2-N4-C5-C6 -108°; N4-C5-C6-F7 -176°; O1-S2-C10-C11 149°,0.13
3,O1-S2-N4-C5 180°; S2-N4-C5-C6 159°; N4-C5-C6-F7 176°; O1-S2-C10-C11 -24°,1.48
4,O1-S2-N4-C5 -160°; S2-N4-C5-C6 -161°; N4-C5-C6-F7 -176°; O1-S2-C10-C11 -37°,3.46

## O=S(=O)(NCC1CC1)c1cccc(Br)c1

conformer,shape,relative energy (kJ/mol)
1,O1-S2-N4-C5 176°; S2-N4-C5-C6 175°; N4-C5-C6-C7 151°; O1-S2-C9-C10 -25°,0.00
2,O1-S2-N4-C5 -156°; S2-N4-C5-C6 -78°; N4-C5-C6-C7 162°; O1-S2-C9-C10 -57°,3.59
3,O1-S2-N4-C5 -51°; S2-N4-C5-C6 169°; N4-C5-C6-C7 -150°; O1-S2-C9-C10 -158°,3.89
4,O1-S2-N4-C5 28°; S2-N4-C5-C6 180°; N4-C5-C6-C7 151°; O1-S2-C9-C10 -7°,4.05
5,O1-S2-N4-C5 155°; S2-N4-C5-C6 -83°; N4-C5-C6-C7 -148°; O1-S2-C9-C10 -144°,4.33

## O=S(=O)(NCC1CC1)c1cccc(O)c1

conformer,shape,relative energy (kJ/mol)
1,O1-S2-N4-C5 -177°; S2-N4-C5-C6 -175°; N4-C5-C6-C7 -151°; O1-S2-C9-C10 25°; C12-C13-O14-H27 -1°,0.00
+++

**Request**
Count the lines further up that hold "atoms".

**Reply**
2


Datasource sending is an integration feature that allows you to integrate our platform with your system, so you can have total freedom in terms of what data you personalise your messages with.

Enable the Datasource Integration Feature

To create a Datasource Integration, you first need to enable it. To do this:

  1. Hover over your username in the navigation and click Customer Profile*.
  2. In the Features tab, enable Datasource Sending.

You can now proceed to creating a Datasource Integration.

*If you can’t access this part of the platform, speak to your administrator.

Create a Datasource Integration

To create a datasource integration:

  1. Hover over your username in the navigation and click on Integrations.
  2. In the Contacts tab and select Datasource.
  3. Fill in the information for your integration:
    1. Title: The title used to identify your integration.
    2. URL: The URL of the external source where the data is retrieved (e.g.: your API endpoint).
    3. Username: The username used to authenticate requests to your external source.
    4. Identifier: This identifies the contact. It can be an email address, mobile number, or unique ID.
  4. Click Save. Your data source should now be added.

If you were to use a contact’s unique ID as an identifier (e.g.: ev-1), the structure of the data returned from your datasource would look something like this:


How to Use Datasource Integration

To use Datasource Integration in your messages:

  1. Select the element in your message that you want to personalise.
  2. Click on the personalisation icon (person icon).
  3. On the personalisation modal, select your datasource integration. This should show you a list of fields available from the integration.
  4. Select the field you want to use for the personalisation.
  5. Click Insert. This will personalise the field according to the data from your data source.

Create Your Own Datasource Endpoint Restful Route

To create your own data source endpoint, you’ll have to create a restful endpoint governed by Basic Auth. The endpoint will receive a POST request with a JSON body containing an array of 100 contact identifiers. A contact identifier is set up on our platform and can be one the contact’s email address, mobile number, or the unique id.

Here’s an example of a data source request making use of the contact’s unique ID in our platform:

curl --location --request POST 'local.everlytic.com/datasource.php' \
--header 'Content-Type: application/json' \
--header 'Authorization: Basic dXNlcm5hbWU6cGFzc3dvcmQ=' \
--data-raw '["id_1","id_2", "id_3"]'

Your data source endpoint needs to return a structured JSON object. The JSON structure must include the following two properties:

  • Fields: This is an array of field names that are contained in the data source. Each field name needs to follow SQL databases column naming conventions.
  • Contacts: This is a list of contacts matching the request keyed by the identifier.

Expected response:

"contacts": { "datasource_identifier": {"contact_id" :"1", "contact_name": "lyall", "contact_lastname": "salkinder"}, "datasource_identifier": {"contact_id" :"1", "contact_name": "mike", "contact_lastname": "young"}